Given:
'''
**Bond lengths and angles (calculated, gas phase, atoms numbered as in the SMILES, hydrogens last)**

CC(=O)N[C@@H]1C[C@@H](OC(C)=O)CCC1=O

bond	length (Å)
C1-C2	1.507
C2=O3	1.221
C2-N4	1.358
N4-C5	1.436
C5-C6	1.536
C6-C7	1.520
C7-O8	1.444
O8-C9	1.353
C9-C10	1.498
C9=O11	1.202
C7-C12	1.517
C12-C13	1.534
C13-C14	1.506
C14=O15	1.213
C14-C5	1.513

angle	value (degrees)
C1-C2-O3	122.3
C1-C2-N4	116.0
O3-C2-N4	121.7
C2-N4-C5	120.1
N4-C5-C6	112.7
N4-C5-C14	110.0
C6-C5-C14	108.9
C5-C6-C7	111.0
C6-C7-O8	109.1
C6-C7-C12	111.7
O8-C7-C12	106.8
C7-O8-C9	115.7
O8-C9-C10	111.0
O8-C9-O11	123.5

CC(=O)N[C@@H]1C[C@@H](c2ccccc2)CCC1=O

bond	length (Å)
C1-C2	1.507
C2=O3	1.222
C2-N4	1.357
N4-C5	1.436
C5-C6	1.533
C6-C7	1.543
C7-C8	1.512
C8:C9	1.396
C9:C10	1.390
C10:C11	1.391
C11:C12	1.390
C12:C13	1.392
C7-C14	1.544
C14-C15	1.523
C15-C16	1.512
C16=O17	1.212
C16-C5	1.513
C13:C8	1.396

angle	value (degrees)
C1-C2-O3	122.2
C1-C2-N4	116.0
O3-C2-N4	121.7
C2-N4-C5	120.2
N4-C5-C6	113.6
N4-C5-C16	109.5
C6-C5-C16	107.4
C5-C6-C7	111.9
C6-C7-C8	113.9
C6-C7-C14	111.0
C8-C7-C14	109.3
C7-C8-C9	119.2
C7-C8-C13	122.1
C9-C8-C13	118.7

CC(=O)N[C@@H]1C[C@H](c2ccccc2)CCC1=O

bond	length (Å)
C1-C2	1.508
C2=O3	1.220
C2-N4	1.357
N4-C5	1.437
C5-C6	1.535
C6-C7	1.530
C7-C8	1.509
C8:C9	1.393
C9:C10	1.392
C10:C11	1.389
C11:C12	1.391
C12:C13	1.389
C7-C14	1.531
C14-C15	1.533
C15-C16	1.505
C16=O17	1.213
C16-C5	1.515
C13:C8	1.397

angle	value (degrees)
C1-C2-O3	122.3
C1-C2-N4	115.8
O3-C2-N4	121.9
C2-N4-C5	120.9
N4-C5-C6	113.0
N4-C5-C16	109.3
C6-C5-C16	109.0
C5-C6-C7	111.3
C6-C7-C8	111.7
C6-C7-C14	110.0
C8-C7-C14	111.7
C7-C8-C9	120.5
C7-C8-C13	121.0
C9-C8-C13	118.5

CC(=O)N[C@@H]1CCC(=O)[C@H](C(C)(C)C)C1

bond	length (Å)
C1-C2	1.509
C2=O3	1.219
C2-N4	1.359
N4-C5	1.450
C5-C6	1.520
C6-C7	1.530
C7-C8	1.516
C8=O9	1.212
C8-C10	1.523
C10-C11	1.543
C11-C12	1.531
C11-C13	1.531
C11-C14	1.529
C10-C15	1.540
C15-C5	1.527

angle	value (degrees)
C1-C2-O3	122.1
C1-C2-N4	115.9
O3-C2-N4	122.0
C2-N4-C5	121.5
N4-C5-C6	109.8
N4-C5-C15	111.4
C6-C5-C15	111.1
C5-C6-C7	110.6
C6-C7-C8	110.5
C7-C8-O9	121.1
C7-C8-C10	114.0
O9-C8-C10	124.8
C8-C10-C11	116.4
C8-C10-C15	106.1

-----

## Computed geometry of C1CC[C@]23NCN[C@H]2CC[C@@H]3C1, C10H18N2 (isolated molecules, Å, at the energy minimum)

30
C1CC[C@]23NCN[C@H]2CC[C@@H]3C1 C10H18N2
C -0.39 -0.33 0.08
H -1.13 1.29 -1.13
C 1.29 0.58 -2.21
H -0.69 2.20 2.25
C 0.92 1.50 0.91
H 0.60 2.22 0.16
C -1.14 0.27 1.31
H 1.17 1.66 -2.11
C -1.65 -1.95 1.17
C -0.08 -0.06 -2.43
C 1.06 0.11 0.28
H -0.54 0.33 -3.34
H 0.25 -2.21 0.53
H 1.85 1.86 1.35
H 0.03 -1.14 -2.55
H -1.61 -2.93 1.63
C -0.98 0.21 -1.23
H 2.16 -1.05 -1.14
C -0.19 1.28 1.96
H 1.49 -0.54 1.06
H -2.61 -1.83 0.68
C 1.95 0.00 -0.96
H 2.91 0.49 -0.77
H -1.96 -0.24 -1.37
H -0.72 -1.09 2.75
H 1.93 0.41 -3.07
N -0.59 -1.79 0.16
N -1.51 -0.88 2.15
H 0.25 0.85 2.86
H -2.07 0.75 0.99

Rotational constants (GHz): 1.533, 0.891, 0.709

-----

# Conformers of Nc1ccc([C@@H]2C=C(CCO)C2)cc1, computed (gas phase, atoms numbered as in the SMILES, hydrogens last, machine-learned potential, ±0.4 kJ/mol)

conformer: shape | ΔE (kJ/mol)
1: H15-N1-C2-C3 -28°; C4-C5-C6-C7 46°; C7-C8-C9-C10 -101°; C8-C9-C10-O11 64°; C9-C10-O11-H25 -45° | 0.0
2: H15-N1-C2-C3 27°; C4-C5-C6-C7 -142°; C7-C8-C9-C10 102°; C8-C9-C10-O11 -63°; C9-C10-O11-H25 47° | 0.1
3: H15-N1-C2-C3 -155°; C4-C5-C6-C7 17°; C7-C8-C9-C10 -111°; C8-C9-C10-O11 63°; C9-C10-O11-H25 -51° | 0.2
'''

Exercise:
One line further up contains "111.3". Quote it in full.

Solution:
C5-C6-C7	111.3

Having a brand may be typically associated with for-profit companies, but that doesn't mean it's not imperative for nonprofits to establish their own unique brands. Having a brand is a very real and important aspect of an organization’s work that must be established from the very beginning (or reworked to fit the mission and vision of the organization).

Branding is also vital when your organization is launching specific fundraising campaigns, events, projects, or programs. An excellent example of a nonprofit with a well-known brand that helped one of its major campaigns is GiveCorps, which recently had a Giving Tuesday campaign called BmoreGivesMore.
The consistency of the branding for GiveCorps proved to substantially aid its messaging and helped form strategic partnerships with like brands. The end result of these efforts? Well, the organization raised $5.7M in one day (yep, one day).
Let's break down the organization to see exactly who they are and what has made them such a success -- including its branding techniques.
How did BmoreGivesMore start?
GiveCorps, an online fundraising platform located in Baltimore, offers traditional fundraising tools and a virtual Giving Jar that allows individuals to save money and elect to donate their savings to a cause of their choice.
The organization participated in the first year of Giving Tuesday back in 2012. This past December, GiveCorps saw a bigger opportunity to involve the entire city of Baltimore to bring awareness not only to Giving Tuesday, but also to give back to the city and community around them.
So, in early summer 2013, GiveCorps reached out to partners and philanthropists who were interested in getting involved in some way for Giving Tuesday and its BmoreGivesMore campaign.
Its founding partners included not only nonprofits, like The United Way of Central Maryland, Baltimore Community Foundation, and The Business Volunteers of Maryland, but also local universities, including Towson University, UMBC, and the University of Maryland. Even the mayor's office got involved.
With the collaboration of the GiveCorps team and its partners, the BmoreGivesMore campaign for 2013’s Giving Tuesday was created and a plan to develop a “culture of contribution” in the city of Baltimore was announced.
5 Branding Lessons From BmoreGivesMore
There are many things to learn from this 24-hour BmoreGivesMore campaign, but its branding strategy really stood out from a marketing perspective.
So, let's take a look at these five techniques GiveCorps implemented that your nonprofit should keep in mind and apply to your next campaign -- especially if it's a giving day.
1) Use your logo and color scheme across all marketing channels.
Having your logo and brand colors consistent on all marketing materials and channels is key.
For the BmoreGivesMore campaign, GiveCorps kept its branding and logo consistent on its website, social media channels (including Twitter and Facebook), T-shirts, and infographics. Further, the organization used its brand colors in its Facebook graphics during the campaign to show the progress of its fundraising.
Think about how you can brand your collateral, including newsletters, brochures, flyers, and emails -- and your online marketing efforts, of course -- with your brand colors and logo.
2) Use a consistent mission and messaging strategy.
Don't think you can tell people your mission or purpose too many times. Similarly, using consistent messaging on your campaign materials is also very important.
The BmoreGivesMore campaign mission was repeatedly shared over and over again: to "create a culture of contribution" on its website, social media channels, and media outreach.
Plain and simple: Having a consistent, thorough message to communicate with your audience is important.
3) Make sure everyone in your organization knows your brand and vision.
Make sure everyone who is involved in your campaign knows the messaging and/or mission in and out so they are able to capably talk about and share it.
Creating a brand and voice guide prior to an event or for your organization, in general, and providing it to current and new staff members and volunteers is a premier way to create a consistent message internally.
4) Incorporate and promote a campaign hashtag.
Hashtags are a great way to associate your brand with a conversation on social media. In the case of BmoreGivesMore, three different hashtags were used on Giving Tuesday -- #BmoreGivesMore, #MostGenerousCityInTheUSA, and #GivingTuesday -- which trended nationally on the day of the event.
This helped GiveCorps create its own branded conversation in the city of Baltimore as well as join the larger conversation around Giving Tuesday.
Associating a hashtag with your fundraising campaigns is also really helpful if you're trying to encourage social media sharing and activity. Keep it short and easy to remember, and put it on all of your marketing materials. The BmoreGivesMore campaign included the #GivingTuesday hashtag in its logo.

5) Think about your partners' brands.
Aligning your organization with companies or other nonprofits with similar brands and visions is really important when putting on a giving day.
For example, BmoreGivesMore partnered with 300 nonprofits, 200 companies, and a number of universities in Baltimore that all had a common desire to give back on Giving Tuesday.
If you can align yourself with organizations that have the same vision as you, you can really amplify your impact. The folks behind BmoreGivesMore used their partnerships to help smaller, local organizations amplify their efforts on Giving Tuesday through their network of partners.
How are you working to brand your nonprofit for your next campaign? Got any specific techniques? Share them below!